Ireland’s ongoing housing crisis is prolonged class warfare fought with the weapons of extraction, gentrification and eviction. It is not a new phenomenon — even pre-Covid, the Irish housing situation was one of the worst in Europe for renters. The housing market in Ireland has been on ‘crisis’ footing since at least 2008, but the class character of said ‘crisis’ is stark. It is not a ‘crisis’ for landlords, developers, or the propertied classes; profit margins for these groups from housing stock has increased in leaps and bounds since 2008. It is not even a crisis of housebuilding or overall supply, contrary to the far-right’s cries that Ireland is ‘full’. Rather, it is a crisis of affordability and living conditions, lived as everyday anxiety and violence, for low-income tenants.
This class character, which determines who actually experiences the housing crisis as just that, is precisely why next to nothing has been done by Fine Gael, Fianna Fáil et al. to actually fix anything. As of last year, 48 TDs and 29 Senators were registered as landlords — nearly a third of Dáil Éireann and a half of the Senate. Of these landlord politicians, the majority belonged to ruling parties Fine Gael and Fianna Fáil. Even as the housing situation bleeds the country dry of young people (7 in 10 have contemplated leaving post-graduation), the class self-interest of Ireland’s elected landlords prevents them from responding to an emerging national brain drain. Then-Tánaiste Leo Varadkar’s ill-judged comments last year about the ‘grass being greener’ abroad, seemingly unaware of Ireland’s dire position, embody this let-them-eat-cake mentality.
It is this inaction, directly attributable to the class interests of Ireland’s ruling elite, that allowed the winter eviction ban to elapse on the 1st of April this year. The scale with which this has been carried out is staggering — more than 4,700 notices to quit have already been issued, adding to figure of over 11,700 people homeless in February. Some landlords, of course, could not help themselves and jumped the gun. Irish readers on the 27th of March woke to news that a Brazilian family of six in Donegal had been evicted with no notice. The cruelty of this eviction was particularly shocking, as hired goons changed the locks, dumped the family’s possessions into bin bags and threw them out in the rain, and threatened the father with immigration services. With legal restrictions on landlords lifted once again, Ireland can expect a great wave of similarly violent evictions.
The great and good of Ireland’s ruling parties are, naturally, somewhat defensive in the face of criticisms of this violence. A key example of this came from Sinn Féin TD Eoin Ó Broin’s tweet (now deleted with accompanying apology) depicting bailiffs and gardaí photoshopped into a painting of a Land War-era eviction. So apparently shocking was his comparison between bailiffs and RIC throwing families onto the street in the 1880s, and bailiffs and gardaí doing the same today, that he was forced to retract his tweet. Of course, masked gardaí enforcing evictions (both legal and illegal) is an established fact, and in fact where the image of said gardaí had come from. The sacred character of the Irish policeman, now protected from nasty insults, will presumably go on to conduct themselves honourably in the coming months of mass evictions.
In fact, it is the work of housing activists which has proven that gardaí can and will respond violently to attempts to house homeless people. A famous image of masked gardaí in front of hired goons in balaclavas comes from the North Frederick Street eviction in Dublin in 2018. In 2022, the Revolutionary Housing League (RHL) began a series of occupations to house homeless people, all of which were violently evicted by police. RHL faced particularly harsh police attention due to their affiliation with socialist republican groups like Anti-Imperialist Action Ireland, and have documented several instances of garda violence towards them on their social media.
(numbers from a calculation from elsewhere)
## Relaxed crystal structures (computed, from a machine-learned potential, ±0.03 eV/atom)

### Li2Ti2V3O10
Space group P-1 (No. 2), 34 atoms in the conventional cell
Cell: a = 5.114 Å, b = 8.135 Å, c = 9.726 Å, α = 110.98 °, β = 102.46 °, γ = 95.82 °
Li ×2 at 0.5050 0.6785 0.2733; neighbours 5 O at 1.93–2.46 Å
Li ×2 at 0.9993 0.1848 0.7831; neighbours 5 O at 1.98–2.40 Å
Ti ×2 at 0.5348 0.0835 0.3996; neighbours 6 O at 1.81–2.22 Å, 1 Ti at 2.81 Å, 1 V at 2.89 Å
Ti ×2 at 0.0284 0.5920 0.9037; neighbours 6 O at 1.83–2.11 Å, 1 Ti at 2.83 Å
V ×1 at 0.0000 0.0000 0.0000; neighbours 6 O at 1.96–2.06 Å
V ×2 at 0.0139 0.2139 0.3272; neighbours 6 O at 1.76–2.12 Å, 1 Ti at 2.89 Å
V ×1 at 0.5000 0.5000 0.5000; neighbours 6 O at 1.98–2.03 Å
V ×2 at 0.5082 0.7119 0.8180; neighbours 6 O at 1.90–2.15 Å
O ×2 at 0.2610 0.0759 0.2147; neighbours 1 Ti at 2.00 Å, 3 V at 2.01–2.15 Å, 1 Li at 2.40 Å
O ×2 at 0.7642 0.5734 0.7030; neighbours 3 V at 1.98–2.12 Å, 1 Ti at 2.07 Å, 1 Li at 2.46 Å
O ×2 at 0.1788 0.6178 0.1074; neighbours 2 Ti at 1.87–1.89 Å, 2 Li at 1.93–2.01 Å
O ×2 at 0.6687 0.1253 0.6082; neighbours 2 Ti at 1.87–1.89 Å, 2 Li at 2.00–2.02 Å
O ×2 at 0.1998 0.8270 0.8832; neighbours 3 V at 1.99–2.02 Å, 1 Ti at 2.11 Å
O ×2 at 0.7115 0.3211 0.3949; neighbours 3 V at 1.97–2.04 Å, 1 Ti at 2.07 Å
O ×2 at 0.7209 0.7244 0.5041; neighbours 2 V at 1.76–2.03 Å, 1 Li at 2.15 Å, 1 Ti at 2.22 Å
O ×2 at 0.1958 0.2208 0.0023; neighbours 2 V at 1.91–1.96 Å, 1 Li at 2.05 Å, 1 Ti at 2.07 Å
O ×2 at 0.8074 0.0008 0.3198; neighbours 1 Ti at 1.81 Å, 1 V at 1.91 Å, 1 Li at 1.98 Å
O ×2 at 0.2977 0.5055 0.8177; neighbours 1 Ti at 1.83 Å, 1 V at 1.90 Å, 1 Li at 1.95 Å
Volume 180.9 Å³ per formula unit, formation energy −2.738 eV/atom

### Li6TmB3O9
Space group P2_1/c (No. 14), 76 atoms in the conventional cell
Cell: a = 7.114 Å, b = 16.238 Å, c = 6.579 Å, β = 105.26 °
Li ×4 at 0.3059 0.0347 0.9436; neighbours 5 O at 1.91–2.37 Å
Li ×4 at 0.8642 0.4473 0.9169; neighbours 4 O at 1.88–2.21 Å
Li ×4 at 0.4540 0.5299 0.8294; neighbours 4 O at 1.88–2.08 Å
Li ×4 at 0.7157 0.2939 0.8656; neighbours 5 O at 1.92–2.27 Å
Li ×4 at 0.4385 0.2053 0.9541; neighbours 5 O at 1.96–2.12 Å
Li ×4 at 0.9292 0.0039 0.8238; neighbours 4 O at 1.83–1.92 Å
Tm ×4 at 0.0803 0.3103 0.6525; neighbours 8 O at 2.26–2.50 Å
B ×4 at 0.7143 0.1214 0.9998; neighbours 3 O at 1.36–1.39 Å
B ×4 at 0.4398 0.3846 0.8104; neighbours 3 O at 1.37 Å
B ×4 at 0.0852 0.1356 0.6616; neighbours 3 O at 1.35–1.38 Å
O ×4 at 0.0895 0.0526 0.6765; neighbours 1 B at 1.35 Å, 4 Li at 1.86–2.03 Å
O ×4 at 0.4207 0.3012 0.7698; neighbours 1 B at 1.38 Å, 3 Li at 1.96–2.12 Å, 1 Tm at 2.34 Å
O ×4 at 0.1465 0.1861 0.8350; neighbours 1 B at 1.38 Å, 1 Li at 2.04 Å, 2 Tm at 2.26–2.33 Å
O ×4 at 0.2753 0.4315 0.7281; neighbours 1 B at 1.38 Å, 3 Li at 1.83–2.04 Å, 1 Tm at 2.38 Å
O ×4 at 0.4646 0.5887 0.5863; neighbours 1 B at 1.36 Å, 4 Li at 1.88–2.37 Å
O ×4 at 0.6077 0.4213 0.9239; neighbours 1 B at 1.37 Å, 4 Li at 1.89–2.27 Å
O ×4 at 0.1180 0.5746 0.4601; neighbours 1 B at 1.38 Å, 3 Li at 1.90–2.24 Å, 1 Tm at 2.34 Å
O ×4 at 0.0087 0.3258 0.9701; neighbours 1 B at 1.38 Å, 2 Li at 2.08–2.21 Å, 2 Tm at 2.29–2.50 Å
O ×4 at 0.2584 0.7967 0.9413; neighbours 1 B at 1.39 Å, 3 Li at 1.92–2.08 Å, 1 Tm at 2.33 Å
Volume 183.3 Å³ per formula unit, formation energy −2.775 eV/atom


Relaxed crystal structures (calculated, machine-learned potential, ±1.2 kcal/mol per atom)

### Ce2TiCo16
Space group P-3m1 (No. 164), 38 atoms in the conventional cell
As the brakes have been removed from Ireland’s eviction machine, housing activists have not been idle. A coalition of Community Action Tenants Union (CATU), the RHL, Connolly Youth Movement (CYM), People Before Profit (PBP) and others briefly occupied the Department of Housing building in Dublin on the 31st of March, attempting to deliver demands to housing minister Darragh O’Brien. The minister did not respond. The RHL described this as the opening phase of a ‘new Land War’ in Ireland, calling to mind the land leagues and mass boycott tactics of the 1880.
CATU is a particularly important player in the Irish housing struggle, and they were the body which organised the Department of Housing protest. CATU was formed in 2019 from key member groups of the Irish Housing Network (IHN), a more ad-hoc coalition of housing organisations. For us in Scotland, CATU’s structure and activities will have an obvious similarity with the Living Rent tenants’ union. This is not accidental — CATU organisers took explicit inspiration from and actively liaised with Living Rent in these areas when founding their organisation. CATU therefore represents an organisation which can coordinate on an all-Ireland basis, take on casework for those already in a tenancy, and respond to evictions. The scale of the post-March eviction wave, however, will likely see CATU and others facing a massive uphill struggle.
Another emergent terrain in which Ireland’s social conflict is fought is more symbolic than material — Ireland’s prestigious universities. For the Republic’s ruling elites, institutions like Trinity College Dublin are where their successors are trained, and thus the opportunity to deliver speeches to venerable debate clubs or ruling party societies is coveted by politicians. These opportunities, however, have been lately soured by sustained heckling and protests by young activists. In March alone the CYM interrupted former Taoiseach Bertie Ahern’s Honorary Doctoral conferral ceremony at Dublin City University, and activists linked to Anti-Imperialist Action twice interrupted events at TCD, one about British colonialism and the second in response to energy price hikes. Incoming President of the TCD Student Union László Molnárfi has promised disruption to politicians using the university for ‘soft photo-ops’, having run on an anti-government platform. Even in Ireland’s gilded bubble, landlord politicians may not have a place to hide for much longer.
For us in Scotland, we may view Ireland’s situation as being worse than our own. This is partly true — Ireland’s rents are higher, and we in Scotland have a party in government (the Scottish Greens) who are at least somewhat committed to renter-friendly reform. Moreover, we have a more established tenants’ union in the form of Living Rent, while the younger CATU is still developing in relative infancy. However, we must not develop a complacency regarding housing.
Edinburgh’s rents are increasing at one of the fastest rates in the UK, and other Scottish cities are not far behind. Rent pressure zones (RPZs) are sporadically enforced, and Scottish landlords are chomping at the bit to get things ‘back to normal’ if Holyrood reverts any aspect of its renter protections. Ireland’s current situation is testament to the fact that the landlord class will take a mile if given an inch. The value of a united front coalition around housing, anchored by a strong tenants’ union and capable of militant action, may be proven or disproven by Irish activists in the coming months — we in Scotland would do well to watch and support their efforts closely.
As April Fool’s Day saw the eviction floodgates open once again, the joke is on Ireland’s working classes. Irish governments since 2008 have proven actively unwilling to resist landlord rule of society due to their own class interests. The housing crisis — one of the worst in the whole EU — is almost entirely due to this political incapability. With landlord powers unchecked, the rent increases will continue, the hollowing-out of tourist areas will exacerbate via short-term lets, and the evictions will increase in both scale and violence. To combat this, Irish housing organisations and coalitions of socialists and republicans are taking a stand to resist landlordism and defend working class communities.
The infrastructural challenge to these groups will be immense, and they will not be able to resist every instance of cruelty. However, the creation of new coalitions, the growth of young organisations, and an escalation in tactics is a sure sign that resistance is hardening. In Ireland, activists may see parallels with the mass actions of the Land War of the 1880s. In Scotland, we may look to Ireland today both as cautionary tale against conferring power to landlords, and as guidance for finding new methods of resistance.
- Photo credit: CATU South Wicklow-Wexford on Twitter
Ewan Forrest is an activist in the Republican Socialist Platform and a member of the Heckle editorial board. He is from Edinburgh but is currently based in London, organising via Unison within a university professional services team.